Task.
One line below contains "2.97". Quote it in full.

Data.
# Relaxed crystal structure (calculated, machine-learned potential, ±0.7 kcal/mol per atom)

### KNdTiO4
Space group Pbcm (No. 57), 28 atoms in the conventional cell
Cell: a = 13.135 Å, b = 5.418 Å, c = 5.380 Å
K ×4; neighbours 9 O at 2.69–3.17 Å
Nd ×4; neighbours 9 O at 2.27–3.04 Å
Ti ×4; neighbours 6 O at 1.74–2.46 Å
O ×4; neighbours 5 Nd at 2.27–3.04 Å, 1 Ti at 2.46 Å
O ×4; neighbours 2 Ti at 1.95 Å, 2 Nd at 2.48 Å, 2 K at 2.97 Å
O ×4; neighbours 1 Ti at 1.74 Å, 5 K at 2.69–2.76 Å
O ×4; neighbours 2 Ti at 1.96 Å, 2 Nd at 2.45 Å, 2 K at 3.17 Å
Volume 95.7 Å³ per formula unit, formation energy −529 kcal/mol

Answer.
O ×4; neighbours 2 Ti at 1.95 Å, 2 Nd at 2.48 Å, 2 K at 2.97 Å